Count the lines further on that hold "structure".

~~~
PrNi2Sb2 polymorphs (computed, from a machine-learned potential, ±0.8 kcal/mol)

1) P4/nmm, 97.4 Å³ per formula unit, energy above the lowest 0.0 kcal/mol; a = 4.438 Å, c = 9.891 Å; origin choice 2
   Pr (0.250, 0.250, 0.241): 9 Ni at 3.26–3.77 Å, 9 Sb at 3.33–3.64 Å, 4 Pr at 4.44 Å
   Ni (0.250, 0.750, 0.000): 4 Sb at 2.55 Å, 4 Pr at 3.26 Å
   Ni (0.250, 0.250, 0.622): 5 Sb at 2.49–2.52 Å, 5 Pr at 3.42–3.77 Å
   Sb (0.250, 0.750, 0.500): 4 Ni at 2.52 Å, 4 Sb at 3.14 Å, 4 Pr at 3.39 Å
   Sb (0.250, 0.250, 0.873): 5 Ni at 2.49–2.55 Å, 5 Pr at 3.33–3.64 Å
2) I4/mmm, 98.7 Å³ per formula unit, energy above the lowest 4.6 kcal/mol; a = 4.323 Å, c = 10.564 Å
   Pr (0.500, 0.500, 0.500): 10 Sb at 3.37–3.86 Å, 8 Ni at 3.41 Å, 4 Pr at 4.32 Å
   Ni (0.000, 0.500, 0.750): 4 Sb at 2.48 Å, 4 Ni at 3.06 Å, 4 Pr at 3.41 Å
   Sb (0.500, 0.500, 0.865): 4 Ni at 2.48 Å, 1 Sb at 2.85 Å, 5 Pr at 3.37–3.86 Å

---

Relaxed crystal structure (±0.05 eV/atom)

Pr2MnSb3
Space group R-3m (No. 166), 18 atoms in the conventional cell
Cell: a = 4.282 Å, c = 32.085 Å
Pr ×6 at 0.6667 0.3333 0.2256; neighbours 6 Sb at 3.11–3.21 Å, 1 Mn at 3.46 Å, 9 Pr at 4.28–4.52 Å
Mn ×3 at 0.6667 0.3333 0.3333; neighbours 6 Sb at 2.85 Å, 2 Pr at 3.46 Å
Sb ×6 at 0.3333 0.6667 0.3774; neighbours 3 Mn at 2.85 Å, 3 Pr at 3.21 Å
Sb ×3 at 0.3333 0.6667 0.1667; neighbours 6 Pr at 3.11 Å
Volume 169.8 Å³ per formula unit, formation energy −0.904 eV/atom
~~~

1